# Task
How many lines further down contain "kcal"?

# Data
=====
Relaxed crystal structures (calculated, ±1.2 kcal/mol per atom)

### Cd3AsI3
Space group Pm (No. 6), 7 atoms in the conventional cell
Cell: a = 7.289 Å, b = 4.499 Å, c = 7.668 Å, β = 90.36 °
Cd ×1; neighbours 1 As at 2.55 Å, 3 I at 2.80–2.93 Å
Cd ×1; neighbours 2 As at 2.54 Å, 2 I at 2.94 Å
Cd ×1; neighbours 1 As at 2.53 Å, 3 I at 2.79–2.91 Å
As ×1; neighbours 4 Cd at 2.53 Å
I ×1; neighbours 3 Cd at 2.91–2.94 Å
I ×1; neighbours 3 Cd at 2.93–2.95 Å
I ×1; neighbours 2 Cd at 2.79 Å
Volume 251.5 Å³ per formula unit, formation energy -82 kcal/mol

### Na3YGaP3O12
Space group P1 (No. 1), 80 atoms in the conventional cell
Cell: a = 8.806 Å, b = 8.901 Å, c = 12.561 Å, α = 90.05 °, β = 90.39 °, γ = 90.60 °
Na: neighbours 6 to 8 O at 2.20–3.02 Å
Y: neighbours 6 to 7 O at 2.10–2.73 Å
Ga: neighbours 6 O at 1.87–2.18 Å
P: neighbours 4 O at 1.50–1.58 Å
O: neighbours 1 P at 1.50–1.58 Å, 0 to 2 Y at 2.10–2.73 Å, 0 to 3 Na at 2.20–3.02 Å, 0 to 1 Ga at 1.87–2.18 Å
Volume 246.1 Å³ per formula unit, formation energy -1270 kcal/mol

### LiTbS2
Space group R-3m (No. 166), 12 atoms in the conventional cell
Cell: a = 3.899 Å, c = 18.326 Å
Li ×3; neighbours 6 S at 2.71 Å
Tb ×3; neighbours 6 S at 2.73 Å
S ×6; neighbours 3 Li at 2.71 Å, 3 Tb at 2.73 Å
Volume 80.4 Å³ per formula unit, formation energy -194 kcal/mol

### Gd3Ni19B10
Space group C2/m (No. 12), 64 atoms in the conventional cell
Cell: a = 13.126 Å, b = 8.729 Å, c = 5.769 Å, β = 91.35 °
Gd ×4; neighbours 6 B at 2.79–2.92 Å, 15 Ni at 2.82–3.56 Å, 1 Gd at 3.57 Å
Gd ×2; neighbours 14 Ni at 2.78–2.88 Å, 10 B at 3.30–3.36 Å
Ni ×2; neighbours 4 B at 2.26 Å, 8 Ni at 2.41–2.77 Å, 2 Gd at 2.88 Å
Ni ×8; neighbours 4 B at 2.09–2.15 Å, 7 Ni at 2.39–3.10 Å, 2 Gd at 2.78–2.84 Å
Ni ×8; neighbours 3 B at 2.06–2.17 Å, 7 Ni at 2.41–2.85 Å, 3 Gd at 2.88–3.06 Å
Ni ×4; neighbours 4 B at 2.03–2.11 Å, 7 Ni at 2.44–2.77 Å, 2 Gd at 2.83–3.16 Å
Ni ×8; neighbours 4 B at 2.13–2.34 Å, 7 Ni at 2.39–2.63 Å, 2 Gd at 2.98–3.13 Å
Ni ×4; neighbours 4 B at 2.05–2.11 Å, 7 Ni at 2.46–2.70 Å, 3 Gd at 2.82–3.56 Å
Ni ×4; neighbours 4 B at 2.09–2.29 Å, 8 Ni at 2.41–3.10 Å, 2 Gd at 2.78–2.84 Å
B ×8; neighbours 1 B at 1.80 Å, 7 Ni at 2.09–2.26 Å, 2 Gd at 2.86–3.35 Å
B ×4; neighbours 1 B at 2.01 Å, 6 Ni at 2.05–2.10 Å, 3 Gd at 2.92–3.36 Å
B ×8; neighbours 8 Ni at 2.03–2.34 Å, 2 Gd at 2.79–3.30 Å
Volume 330.4 Å³ per formula unit, formation energy -295 kcal/mol

### MgGd2S4
Space group Pnma (No. 62), 28 atoms in the conventional cell
Cell: a = 12.658 Å, b = 3.854 Å, c = 13.352 Å
Gd ×4; neighbours 6 S at 2.70–2.81 Å
Gd ×4; neighbours 6 S at 2.66–2.84 Å
Mg ×4; neighbours 5 S at 2.53–2.63 Å
S ×4; neighbours 3 Mg at 2.53–2.60 Å, 2 Gd at 2.80 Å
S ×4; neighbours 4 Gd at 2.72–2.81 Å
S ×4; neighbours 3 Gd at 2.66–2.70 Å
S ×4; neighbours 2 Mg at 2.63 Å, 3 Gd at 2.78–2.84 Å
Volume 162.8 Å³ per formula unit, formation energy -337 kcal/mol

### Dy2Fe3Si5
Space group P4/mnc (No. 128), 40 atoms in the conventional cell
Cell: a = 10.350 Å, c = 5.447 Å
Dy ×8; neighbours 9 Si at 2.75–3.03 Å, 7 Fe at 3.06–3.51 Å, 4 Dy at 3.61–3.93 Å
Fe ×8; neighbours 6 Si at 2.35–2.40 Å, 2 Fe at 2.78 Å, 5 Dy at 3.06–3.51 Å
Fe ×4; neighbours 6 Si at 2.32–2.59 Å, 2 Fe at 2.72 Å, 4 Dy at 3.13 Å
Si ×4; neighbours 4 Fe at 2.35 Å, 1 Si at 2.57 Å, 4 Dy at 2.93 Å
Si ×8; neighbours 3 Fe at 2.36–2.59 Å, 2 Si at 2.47 Å, 4 Dy at 3.01–3.03 Å
Si ×8; neighbours 4 Fe at 2.32–2.40 Å, 2 Si at 2.47 Å, 3 Dy at 2.75–2.90 Å
Volume 145.9 Å³ per formula unit, formation energy -150 kcal/mol
=====

# Answer
7